Unit 5 Jasmine Mich Flashcards
Abolition Movement
Definition: Reform movements to provide rights and equality extended to the freeing of slaves and the end of serfdom, especially in the Americas and western Europe in the 18th century.
LO2: The Enlightenment questioned society and ideals, which led to people wanting to end slavery and started slavery movements. Some Enlightenment thinkers, such as John Locke, believed that liberty was a natural human right, which started to get people to question slavery and start abolition movements.
Definition: Developed by Francis Bacon, the belief that knowledge comes from sensed experience, from what you observe through your experience, including through experiences. Rather than relying on reasoning about principles provided by tradition or religion.
LO2: The Enlightenment created new ideas such as empiricism, and it questioned the ruling of monarchs and the church, which led to rebellions and the removal and change of authority/nobility in different areas.
Definition: An intellectual movement centered in France during the 18th century, it featured application of scientific method to study of human society
Examples: John Locke (Natural rights, go against gov’t if they don’t allow rights), Thomas Hobbes (Need an absolutist reader), Rousseau (social contract, gov’t must follow general will of people), Wollstonecraft (women need political power)
LO2: The enlightenment affected many different states and questioned the rulers in their way of ruling. It also questioned society and how it was run with a bunch of the enlightenment scientists theories.
Suffrage movement
Definition: Feminist movement to allow women the right to vote. Started with Enlightenment thinker, Mary Wollstonecraft, who believed women needed political power, then led to Seneca Falls convention in 1848 in New York, where activists gathered to promote rights and suffrage.
LO2: The Enlightenment sparked feminism. A female enlightenment thinker, Wollstonecraft, believed in women’s rights, and her idea spread to the people as well as the Seneca Falls convention, which allowed for women to have more rights by the end of 1750-1900.
American Revolution
Definition: The American Revolution was one Atlantic Revolution that was a rival between Great Britain and the 13 Colonies in the 18th century.
EX: Boston tea party, Sons of Liberty, Boycotts, Declaration of Independence, Lexington and Concord, Treaty of Paris, Bill of Rights, Constitution, George Washington, Paul Revere, John Paul Jones
LO3: The American Revolution allowed for the 13 colonies to break free from Great Britain’s tyranny, the 13 colonies wanted to rebel against King George the third due to his unfair taxations against the colonies. The 13 colonies, after many battles, won the war and became a separate, free, independent nation.
Bolivar Revolutions
Definition: Atlantic Revolution that happened in Latin America in the 18th century, led by Simon Bolivar, who was a creole and led several countries in South America
About: Creoles refused to support indigenous people, Creoles like Simon Bolivar tried to push Enlightenment ideals in Latin America.
LO3: The Bolivar Revolutions were caused by the desire for wanting to be independent from Spain among the creole class. The Bolivar Revolutions resulted in Mexico gaining independence from Spain (bloody wars), Brazil gaining independence peacefully from Portugal, abolished slavery, and creoles forming a conservative, powerful upper class.
Classical Liberalism
Definition: A belief in natural rights, constitutional government, laissez-faire economics, and reduced spending on armies and established churches. Most classical liberals are writers, academics, or professionals. John Stuart Mill’s Utilitarianism theory, developed by his liberal predecessor Jeremy Bethan, states that actions that lead to people’s happiness are right and those that lead to suffering are wrong, willingness to respect or accept behaviour or opinions different from one’s own; openness to new ideas, middle class men want rights
LO2: The Enlightenment created new theories, as intellectuals and philosophists started to emphasize reason over tradition, which led to the creation of new ideas, such as classical liberalism. These ideas affected society by challenging monarchs and church leaders, and questioning their way of rule with these new ideas.
French Revolution
Definition: An Atlantic Revolution in the 18th century, that changed the political rule in France and ended feudalism.
Timeline: The estates general (Louis XVI summoned estates general to vote on new taxes for nobles, first and seconds don’t vote on tax, third estate went to different room and declared itself a national assembly, got locked out by king Louis XVI), Storming of Bastille (Citizens heard King Louis was going to retaliate, led to storming of Bastille and peasant rebellions all around FR), National assembly at tennis court, end of louis and marie, 1793 execution of Louis XVI, France at war with most of Europe, Robespierre launched reign of terror, radical leaders later executed.
LO3: The French Revolution was caused by Inequality among estates (Clergy, nobles, bourgeoisie/peasants), Severe financial crisis (American Rev, Population growth, bad harvests), and the spread of the enlightenment (questioned hereditary privileges). The effects of the French Revolution were that it challenged divine right in Europe, it removed feudalism in FR, Bourgeoisie (middle class) had political power, and Napoleon (conquered most of Europe).
Haitian revolution
Definition: Atlantic revolution that took place in the 18th century in Saint Domingue, which resulted in the end of slavery
About: Saint Domingue was a french colony that made 40% of the world’s sugar and 50% of the world’s coffee, 4 major social classes (gran blancs{rich whites}, Petit blane{poor whites}, Gens du colour{free slaves}, slaves), Revolution began as a slave revolt, Led to Toussaint L’ouverture leading revolution against Napoleon and winning.
LO3: The Haitian Revolution started with a slave revolt and was caused by slaves fighting back, wanting to end slavery. The Haitian Revolution resulted in the end of slavery, rise of slave revolts/fear of slave revolts in the Americas, and the renaming to Haiti
Definition: Loyalty and allegiance to one’s nation or nation-state.
Examples: Italian prime minister of Piedmont-Sardinia, led the drive to unite the entire Italian Peninsula under the only native dynasty, the House of Savoy. In Germany, nationalist movements had already strengthened as a result of opposition to French occupation of German states under Napoleon. Argentinian nationalism rose during the war of independence and the civil wars, and strengthened during the 1880s
LO2: The Enlightenment allowed for enlightenment people to want to participate or have a higher power in the government, which led to rebellions, which led to the increase in nationalism all around.
Causes of Industrialization
Definition: Great Britain was the birthplace of the industrial revolution and started off the big change in society, the discovery of more raw materials such as coal and iron also affected industrialization. Once transportation was made better with new machinery, trade increased drastically and allowed for more and more societies to shift into an industrial society.
+++
# Relaxed crystal structure (calculated, ±0.03 eV per atom)

Li6FeO3F3
Space group R3m (No. 160), 39 atoms in the conventional cell
Cell: a = 8.083 Å, c = 7.339 Å
Li ×18 at 0.3254 0.3134 0.6723; neighbours 2 O at 1.88 Å, 2 F at 1.92 Å
Fe ×3 at 0.0000 0.0000 0.9377; neighbours 3 O at 1.86 Å, 3 F at 2.39 Å
O ×9 at 0.5839 0.7919 0.5214; neighbours 1 Fe at 1.86 Å, 4 Li at 1.88 Å
F ×9 at 0.7938 0.2062 0.4880; neighbours 4 Li at 1.92 Å, 1 Fe at 2.39 Å
Volume 138.4 Å³ per formula unit, formation energy -31.83 eV per formula unit


Relaxed crystal structures (computed, ±0.05 eV/atom)

SnH7C2SeClO3
Space group P-1 (No. 2), 30 atoms in the conventional cell
Cell: a = 6.943 Å, b = 7.393 Å, c = 7.484 Å, α = 71.52 °, β = 75.76 °, γ = 86.35 °
Sn ×2 at 0.2283 0.8455 0.0702
H ×2 at 0.7218 0.6111 0.4970
H ×2 at 0.2082 0.0657 0.2941
H ×2 at 0.0214 0.8815 0.4043
H ×2 at 0.2748 0.8291 0.4141
H ×2 at 0.4403 0.7271 0.7843
H ×2 at 0.1920 0.7799 0.7540
H ×2 at 0.3702 0.9681 0.6863
C ×2 at 0.1763 0.9147 0.3285
C ×2 at 0.3199 0.8284 0.7873
Se ×2 at 0.7264 0.6732 0.1727
Cl ×2 at 0.1713 0.4890 0.2346
O ×2 at 0.9096 0.8406 0.0726
O ×2 at 0.6455 0.6924 0.4084
O ×2 at 0.5546 0.8094 0.0798
Volume 176.5 Å³ per formula unit, formation energy -0.570 eV/atom

Ti2H2CSe4Cl16O5
Space group P2/c (No. 13), 60 atoms in the conventional cell
Cell: a = 12.418 Å, b = 8.384 Å, c = 17.677 Å, β = 131.71 °
Ti ×4 at 0.6175 0.9827 0.2270
H ×4 at 0.0773 0.8682 0.2551
C ×2 at 0.0000 0.7966 0.2500
Se ×4 at 0.7642 0.2692 0.3962
Se ×4 at 0.6671 0.1625 0.0856
Cl ×4 at 0.4197 0.1074 0.0668
Cl ×4 at 0.5879 0.7463 0.1538
Cl ×4 at 0.8326 0.9256 0.3838
Cl ×4 at 0.6706 0.4891 0.3912
Cl ×4 at 0.9223 0.3752 0.3956
Cl ×4 at 0.6675 0.4080 0.1210
Cl ×4 at 0.8569 0.1742 0.1039
Cl ×4 at 0.9044 0.6760 0.1400
O ×2 at 0.5000 0.9390 0.2500
O ×4 at 0.6403 0.2141 0.2770
O ×4 at 0.7385 0.0673 0.1919
Volume 686.9 Å³ per formula unit, formation energy -0.982 eV/atom

Ti2H2CSe4Cl16O5
Space group P-1 (No. 2), 60 atoms in the conventional cell
Cell: a = 9.894 Å, b = 11.905 Å, c = 13.648 Å, α = 81.95 °, β = 83.74 °, γ = 67.17 °
Ti ×2 at 0.8704 0.1392 0.6797
Ti ×2 at 0.6637 0.1707 0.9102
H ×2 at 0.9583 0.2337 0.1143
H ×2 at 0.6850 0.1578 0.4670
C ×2 at 0.4124 0.9965 0.7058
Se ×2 at 0.3232 0.6731 0.6358
Se ×2 at 0.1243 0.5776 0.9755
Se ×2 at 0.3944 0.6437 0.7994
Se ×2 at 0.0634 0.7367 0.6527
Cl ×2 at 0.0730 0.5768 0.5888
Cl ×2 at 0.6220 0.5478 0.7512
Cl ×2 at 0.4437 0.6479 0.0360
Cl ×2 at 0.9566 0.7851 0.3512
Cl ×2 at 0.7718 0.6293 0.2079
Cl ×2 at 0.5843 0.6425 0.2867
Cl ×2 at 0.9340 0.3533 0.8807
Cl ×2 at 0.7031 0.3127 0.5933
Cl ×2 at 0.1930 0.9740 0.4158
Cl ×2 at 0.1903 0.9587 0.9815
Cl ×2 at 0.6999 0.6676 0.5104
Cl ×2 at 0.7466 0.7028 0.8483
Cl ×2 at 0.4945 0.1030 0.8916
Cl ×2 at 0.0386 0.9521 0.7494
Cl ×2 at 0.7053 0.8032 0.5777
Cl ×2 at 0.7871 0.8227 0.9171
O ×2 at 0.4201 0.0655 0.6384
O ×2 at 0.4062 0.9277 0.7735
O ×2 at 0.8609 0.2897 0.0958
O ×2 at 0.6534 0.1879 0.3990
O ×2 at 0.2328 0.8251 0.2037
Volume 732.2 Å³ per formula unit, formation energy -0.925 eV/atom

Ti2H2CSe4Cl16O5
Space group Pc (No. 7), 60 atoms in the conventional cell
Cell: a = 12.209 Å, b = 9.932 Å, c = 14.262 Å, β = 119.28 °
Ti ×2 at 0.3345 0.5520 0.5121
Ti ×2 at 0.6895 0.5723 0.9970
H ×2 at 0.9316 0.7051 0.9132
H ×2 at 0.0088 0.7052 0.5378
C ×2 at 0.0985 0.4931 0.2765
Se ×2 at 0.9393 0.1113 0.3277
Se ×2 at 0.0130 0.1109 0.1277
Se ×2 at 0.8247 0.1258 0.1306
Se ×2 at 0.1276 0.1305 0.3241
Cl ×2 at 0.4018 0.9497 0.3010
+++
LO9: Industrialization was spread all around the world after Great Britain started spreading their manufacturing and selling products, and it greatly changed societies by changing transportation and communication and improving technologies.
Factory System
Definition: A method of manufacturing using machinery and labor
Life in factory system: 16 hour days, no safety regulations, no fair pay, children 6+ worked by machines, women worked long hours at factory and still had to fulfill traditional roles
LO6: With new technologies made available, people now work in factories in an urban area, rather than a rural area, technology has changed how things are produced and how it is made.
Definition: The process of developing industries in various countries and societies on a wide scale
LO4: Great Britain started the Industrial revolution, and they had access to raw materials such as coal and iron, as well as access to many rivers and bodies of water
Fossil Fuels Revolution
Definition: Revolution that used fossil fuels, which greatly increased the use of fossil fuels for transportation and energy.
LO4: Raw materials such as coal allowed for industrialization to happen by using their energy to power up machines and produce energy to get things done more efficiently.
Industrial Communication
Definition: Inventions that made communication and developments possible
EX: Telegraph created by Samuel Morse allowed for communication to be possible, Steamships and railroads were transportation methods that were efficient at transporting goods and trading.
LO6: These technologies created allowed for communication to be entirely possible and it allowed for many societies to industrialize and develop, due to the creation of instant communication and fast, efficient travel.
Internal Combustion Engine
Definition: Invention created by Nickolas Otto in 1862, which was used for power generation in many different transportation vehicles.
LO6: Technologies created in the Industrial Revolution, such as the Internal Combustion Engine, allowed for trade to move quicker and for economic production to become more efficient. The internal combustion engine helped free men from manual labor, and was used as the most common engine in many different transportation vehicles, which allowed for better transportation/better exporting and importing.
Second Industrial Revolution
Definition: The second industrial revolution, also known as the technological revolution, came in the late 19th and early 20th centuries and involved chemicals, steel, oil, and and electronics.
EX: Bell’s telephone, Marconi’s radio, Oil fueled fossil fuel transportation, Bessemer process used steel to become backbone of society, Marie Curie development of radium and Polonium, Electricity
LO6: New technology and machines were made in the second industrial revolution, such as Bell’s telephone and Marconi’s radio, which led to instant communication, which increased the production of trade. There was also oil, which allowed for fossil fuel transportation, leading to faster economic trading/exporting. Also, the second industrial revolution led to the harnessing of electricity, which allowed for places to be lit up and more transportation to occur.
Steam Engine
Definition: A heat engine that uses steam and performs mechanical work that was created during the industrial revolution by James Watt and Thomas Newcomer.
LO6: The steam engine was one of the most important inventions in the 18th century, now that the steam engine is created, steam could now be used for industry and transportation, which further led to the creation of the steamship and the train.
Meiji Restoration
Definition: Political event that westernized and industrialized Japan, started by Samurai who were resentful to Matthew Perry opening Japan in 1853 and the Tokugawa Shogunate ratifying unequal treaties for US trade, so they restored Emperor Meiji to power
About: The Meiji Restoration was caused by internal problems in Japan made ruling the country too difficult. The feudal system was decaying, and factions were growing. Reinstating the emperor legitimized the movement by connecting it to an old tradition that encouraged everyone to unify. Japan in 1870 bult railways and steamships, 1976 abolished samurai class, universal military service established. Led to creation of Zaibatsus and government/military modelled primarily after Prussia.
LO7: Japan’s strategy was to try and westernize Japan, the Meiji restoration was caused by Samurai wanting to bring Emperor Meiji to power due to Matthew Perry opening Japan, and the Meiji Restoration affected JP because they built railways and steamships and changed society and economic production
-- calculated results --
~~~
Crystal structure (computed, machine-learned potential, ±1.2 kcal/mol per atom)

### Eu2PdAu
Space group Fm-3m (No. 225), 16 atoms in the conventional cell
Cell: a = 7.335 Å
Eu ×8 at 0.2500 0.7500 0.7500; neighbours 4 Pd at 3.18 Å, 4 Au at 3.18 Å, 6 Eu at 3.67 Å
Pd ×4 at 0.0000 0.0000 0.0000; neighbours 8 Eu at 3.18 Å
Au ×4 at 0.5000 0.5000 0.5000; neighbours 8 Eu at 3.18 Å
Volume 98.7 Å³ per formula unit, formation energy -61 kcal/mol

* * *

# Solid-state reactions, energies at 0 K (calculated, machine-learned potential)

Mg3N2 + Sc2O3 → 3 MgO + 2 ScN
Formation energies (eV): Mg3N2 -4.535; Sc2O3 -19.925; MgO -6.257; ScN -4.271.
ΔE = 3×(-6.257) + 2×(-4.271) − 1×(-4.535) − 1×(-19.925) ≈ -2.85 ± 0.3 eV

2 LiCl + SrI2 → 2 LiI + SrCl2
Formation energies (eV): LiCl -4.25; SrI2 -5.88; LiI -2.82; SrCl2 -8.68.
ΔE = 2×(-2.82) + 1×(-8.68) − 2×(-4.25) − 1×(-5.88) = 0.06 ± 0.05 eV

Ga2S3 + 2 NdN → 2 GaN + Nd2S3
Formation energies (eV): Ga2S3 -4.34; NdN -3.16; GaN -1.37; Nd2S3 -12.11.
ΔE = 2×(-1.37) + 1×(-12.11) − 1×(-4.34) − 2×(-3.16) = -4.19 ± 0.3 eV

3 Rb2O + Nd2Te3 → 3 Rb2Te + Nd2O3
Formation energies (eV): Rb2O -3.358; Nd2Te3 -8.615; Rb2Te -3.519; Nd2O3 -18.724.
ΔE = 3×(-3.519) + 1×(-18.724) − 3×(-3.358) − 1×(-8.615) ≈ -10.59 ± 0.4 eV

MgI2 + CaSe → MgSe + CaI2
Formation energies (eV): MgI2 -3.808; CaSe -4.628; MgSe -3.044; CaI2 -5.569.
ΔE = 1×(-3.044) + 1×(-5.569) − 1×(-3.808) − 1×(-4.628) ≈ -0.18 ± 0.15 eV

3 Cs2O + Nd2S3 → 3 Cs2S + Nd2O3
Formation energies (eV): Cs2O -3.516; Nd2S3 -12.107; Cs2S -3.743; Nd2O3 -18.724.
ΔE = 3×(-3.743) + 1×(-18.724) − 3×(-3.516) − 1×(-12.107) ≈ -7.30 ± 0.3 eV

Rb2Te + MgCl2 → 2 RbCl + MgTe
Formation energies (eV): Rb2Te -3.52; MgCl2 -6.67; RbCl -4.52; MgTe -2.15.
ΔE = 2×(-4.52) + 1×(-2.15) − 1×(-3.52) − 1×(-6.67) = -1.00 ± 0.18 eV

2 ZnI2 + ZrBr4 → 2 ZnBr2 + ZrI4
Formation energies (eV): ZnI2 -2.25; ZrBr4 -7.22; ZnBr2 -3.32; ZrI4 -5.16.
ΔE = 2×(-3.32) + 1×(-5.16) − 2×(-2.25) − 1×(-7.22) = -0.08 ± 0.08 eV


Mg3N2 + Gd2Te3 ⟶ 3 MgTe + 2 GdN   -17 ± 8 kcal/mol
Ga2O3 + La2S3 ⟶ Ga2S3 + La2O3   21 ± 5 kcal/mol
3 SrSe + Y2S3 ⟶ 3 SrS + Y2Se3   13 ± 8 kcal/mol
K2S + BaTe ⟶ K2Te + BaS   -12 ± 3 kcal/mol
3 Ag2O + Ga2S3 ⟶ 3 Ag2S + Ga2O3   -159 ± 7 kcal/mol
2 Gd2Se3 + 3 HfTe2 ⟶ 2 Gd2Te3 + 3 HfSe2   8 ± 13 kcal/mol
3 Li2Te + 2 NdBr3 ⟶ 6 LiBr + Nd2Te3   -41 ± 12 kcal/mol
3 BaS + 2 YBr3 ⟶ 3 BaBr2 + Y2S3   -79 ± 7 kcal/mol


# Median bond lengths in relaxed crystals

| bond | neighbours | average length, median (Å) | average length, middle 80% (Å) | crystals | example |
| --- | --- | --- | --- | --- | --- |
| Mg(II)–N | 3 | 2.07 | 2.04–2.09 | 8 | RbMgN |
| Mg(II)–N | 4 | 2.15 | 2.08–2.20 | 22 | NaMgN |
| Mg(II)–N | 5 | 2.26 | 2.24–2.29 | 5 | Mg3Sc2N4 |
| Mg(II)–N | 6 | 2.29 | 2.19–2.34 | 5 | MgZn2N2 |
~~~
Muhammad Ali
Definition: First modern leader of Egypt, gained control of Egypt in 1805 after Napoleon left, ended 600 year Mamluk rule
EX: Industrialized Egypt and expanded cotton production, worked with FR to build Suez Canal but went bankrupt, sold it to BR, led to BR naming EG to a protectorate (colony) in 1882
LO10: Industrialization let the Ottoman Empire start to suffer from problems due to overexpansion and failure to modernize, which allowed for Muhammad Ali to come in and make the one part of the Ottoman, Egypt, rise to power. With Ali in power, he began his own reforms in Egypt and began to make the country’s military use a European model.
Definition: An economic system based on open competition in a free market, in which individuals and companies own the means of production and operate for profit. Adam Smith was the father of capitalist thinking, he assumed that humans were self serving by nature as long as every individual were to seek the fulfilment of their own self interest, the material needs of the whole society would be met. Adam Smith created the book “Wealth of Nations” which included his opinion that government should reduce their intervention in economic decisions, and that businesses and consumers should make the choices. (Government should avoid regulation of economy)
LO2: The Enlightenment sparked ideas and Enlightenment thinkers such as Adam Smith, shared their opinions on how economic decisions should be made, which pulled in followers and questioned authorities and nobility.
Stock Market
Definition: Investors connect to buy and sell investments, most commonly stocks
LO10: Industrialization developed and emerged new ways of organizing businesses, which allowed for the economy to increase due to companies being able to raise money through the stock market.
Transnational Business
Definition: Commercial enterprise that runs several facilities and conducts business in multiple countries
Examples: The United Fruit company was an American corporation that traded in tropical fruit grown on Latin America plantations, The Hongkong and Shanghai Banking Corporation Limited (HSBC) is one of the world’s largest banking and financing company.
LO10: Transnational business allowed for companies to increase production and led them to mass selling globally, which helped the spread of goods and increased the overall economy
Definition: Founded by Karl Marx in the 19th century, a political theory advocating class war and leading to a society in which all property is publicly owned and each person works and is paid according to their abilities and needs. It is a political system in which the government owns all property and dominates all aspects of life in a country.
LO2: Marx inherited from the Enlightenment linear and deterministic perspective on development of societies, which allowed for his to come up with his Communist theory, which affected society by spreading the idea of universal social welfare.
Labor Unions
Definition: Group of workers who wanted to obtain better working conditions, an organization that acts as the middle-man between its members and the business that employs them. A labor union represents the collective interests of workers, bargaining with employers over such concerns as wages and working conditions. Labor unions are specific to industries and work like democracies.
LO10: Labor Unions emerged quickly after the Industrial Revolution, they give workers the power to negotiate for more favorable working conditions and other benefits through collective bargaining
Self-Strengthening Movement
Definition: Western reforms in the Qing Dynasty, Manchu rulers rook what Europe was doing with their society and tried to apply it to China
LO7: China tried this strategy to try and preserve it’s falling empire, and try to improve it by using westernization, like they do in Europe. The self-strengthening movement first made education reforms and abolished the CCE, but later his aunt imprisoned him, she didn’t want westernization, and wanted China culture, so she destroyed railroads and brings back the CCE.
Definition: Developed by Karl Marx, a way of organizing a society in which major industries are owned and controlled by the government rather than by individual people and companies
LO2: The enlightenment affected thinkers to come up with new ideas such as socialism, which spread and various different branches of socialism developed in the 19th century, providing alternate visions of the social and economic future.
Taiping Rebellion
Definition: Rebellion against China (Qing dynasty), to fight against all the internal issues and conflicts going on in China, and to try and replace traditional Chinese culture with Christianity/Taiping values, also promoting pro-communism and gender rights
About: Religious zealot (Hong Xiuquan), thought he was the brother of Jesus, amassed 1 million men army and almost overthrew Qing (helped out by the British), 20 million people died
LO3: The Taiping Rebellion was started by Xiuquan, who believed he was the brother of Jesus and was sent to reform China. The Taiping Rebellion eventually failed, but it resulted in around 20 million deaths.
Tanzimat Reforms
Definition: Western reforms from 1839-1876 made by the Ottoman empire to preserve their weakening empire due to Industrialization
EX: Secular education system instead of Ulama, codified Ottoman laws, updated legal system, all men are equal, regulated millets
LO10: Industrialization caused the Ottoman Empire to lose power due to overpopulation, which led to the Tanzimat reforms to try and save their weakening empire
LO2: The Enlightenment ideals questioned the ruling and politics in the Ottoman, and also allowed for the Ottoman to get weak, which led to the Tanzimat reforms to save their dying empire
Cult of Domesticity
Definition: Middle class ideal that women should take care of the domestic sphere to create a retreat for working men, it attempted to define gender roles in the 19th century by limiting women to a domestic sphere.
LO10: Industrialization sparked feminism, because now women are having to work in factories and also provide at home, many women were also angry at the cult of domesticity which was based of a sexist ideal.
New social classes
Definition: New social classes developed due to industrialization, the middle class and industrial workers. Industrial workers were people who worked in the factory system in harsh conditions, and the middle class was a new social class developed, who had more rights than the lower class, but not as much as the upper/high class.
LO10: Industrialization caused these new classes to be created in societies, which changed the standard of living. People in the middle class/aristocracy had access to leisure activities and consumerism, and people in the lower class/industrial workers had to live in tenements and were more susceptible to disease. They also had to work in factories which were unsanitary and they had to work long hours.
Definition: The process of making an area more urban
LO10: With the whole world industrializing, it allowed for urbanization to also happen at the same time. People started to work in factories in urban areas, which changed the way of their living, because they used to work in open, rural areas.